ACDI/VOCA's AVVoices blog data digest series

Data 101 Part 2: Quality

If you missed the first post in the Data Digest series, I recommend you start here, with the beginning of …

ACDI/VOCA AV Voices blog post

Data 101 Part 1: Management

Data management can be tough, especially for those who are less numbers-oriented. I’ve been working with data for 15 years, …

ACDI/VOCA Ghana ADVANCE data management

ACDI/VOCA’s Data Platform Streamlines Project Management

Data science is changing business around the world. Can it also transform development? ACDI/VOCA is developing a technology stack, or …

ACDI/VOCA USAID SAREF International New Guinea GRAND

Guinea Rural Agrodealer Network Development (GRAND) Alliance/Guinea

Background Narrative GRAND is a USAID-funded Global Development Alliance that partners with SAREF International to accelerate economic recovery of households …


Transforming Irrigation Management in Nigeria (TRIMING) Project

Background Narrative TRIMING aims to strengthen the quality of and access to productivity-enhancing and market access services for 130,000 farmers …

Kyrgyzstan US Ambassador visits Agro Horizon participating in Aravan ribbon cutting

[a data listing, not part of this text]
Geometry, computed (gas phase, Å, at the energy minimum)

C=C[C@@]1([C@@H](Br)NP(C)C)OCC[C@@]2(C)[C@H]1CCC[C@@H]2C, C16H29BrNOP:

49
C=C[C@@]1([C@@H](Br)NP(C)C)OCC[C@@]2(C)[C@H]1CCC[C@@H]2C
H -2.44 3.31 -1.84
C 1.95 1.54 2.01
Br -3.44 -0.81 -2.12
H 0.51 0.13 2.75
C 0.53 1.17 2.39
C -0.91 0.24 -1.13
H 4.05 2.14 0.35
O -0.33 -0.65 -2.08
H -1.09 1.61 -2.85
H -2.72 0.07 0.08
C -3.55 -3.88 0.11
H 2.60 2.57 -1.24
H 2.01 2.61 1.78
H -0.50 2.33 0.91
C 1.52 0.89 -0.42
C 1.96 -0.09 -1.51
C 1.58 2.32 -0.97
C 0.92 -0.24 -2.60
H -0.96 -4.03 1.40
H -1.19 -2.32 -0.58
H 4.31 0.53 -0.32
H 1.23 3.05 -0.24
C -0.41 1.29 1.20
H -4.13 -4.53 0.76
C -2.13 2.46 -1.26
H 1.20 -1.01 -3.31
P -2.86 -2.51 1.11
H -2.15 -4.18 2.71
H 2.14 -1.08 -1.06
H -2.77 -4.47 -0.37
H -4.21 -3.47 -0.65
C 2.45 0.74 0.81
H -1.04 -2.80 2.68
H 0.18 1.79 3.22
C 0.10 0.45 0.04
H -1.41 0.95 1.50
H 0.96 2.44 -1.86
H 4.52 0.81 1.40
C -2.13 -0.53 -0.59
C 3.91 1.07 0.53
H 0.24 -0.57 0.43
H 2.63 1.37 2.85
C -1.63 -3.47 2.06
H 2.40 -0.33 1.09
N -1.78 -1.75 0.02
C -1.37 1.51 -1.80
H -2.49 2.41 -0.24
H 0.81 0.70 -3.16
H 2.90 0.23 -1.97

Rotational constants (GHz): 0.373, 0.186, 0.152

C=C[C@@]1([C@@H](Br)NP(C)C)OCC[C@]2(C)[C@@H](C)CCC[C@@H]21, C16H29BrNOP:

49
C=C[C@@]1([C@@H](Br)NP(C)C)OCC[C@]2(C)[C@@H](C)CCC[C@@H]21
N -1.32 0.62 2.49
H -0.41 -1.28 -3.71
H 3.08 1.58 -1.53
H 3.40 -1.45 -1.55
C -2.13 -0.30 4.88
H -3.13 2.26 4.04
P -1.04 0.97 4.14
O -0.38 -1.30 0.75
C 3.16 0.62 -1.03
H 1.92 -1.46 -3.48
H 2.73 0.80 -4.29
H -2.91 -1.25 0.67
H -1.97 1.17 -0.95
H 0.61 -2.91 -2.04
C -2.12 2.43 4.41
H -2.21 -0.12 5.95
C 0.71 -2.14 -1.27
C 1.99 0.43 -0.08
C -0.58 -0.67 -2.82
H 0.64 0.74 1.97
H 1.56 1.57 -3.22
H -0.78 0.35 -3.14
H -0.26 -3.25 0.31
H -1.48 -1.04 -2.34
H 2.16 -0.47 0.53
H 1.01 0.52 -4.52
C -0.50 0.03 0.24
C 1.90 -0.56 -2.84
Br -0.30 2.86 0.99
C 3.21 -0.50 -2.06
C 0.66 -0.75 -1.92
C -2.97 -0.39 0.02
H -2.26 0.61 2.13
H -3.94 -0.12 -0.37
C -0.34 0.86 1.54
H -2.16 2.65 5.48
H 0.41 1.29 -1.24
H -1.69 3.29 3.89
H -3.13 -0.29 4.44
C 0.63 0.32 -0.79
C -1.88 0.31 -0.31
H -1.37 -2.35 -0.73
H -1.69 -1.29 4.73
H 1.97 1.28 0.61
C -0.39 -2.32 -0.25
H 1.67 -2.30 -0.78
H 4.09 0.64 -0.46
C 1.79 0.65 -3.76
H 4.04 -0.35 -2.75

Rotational constants (GHz): 0.431, 0.174, 0.154

C=C[C@@]1([C@@H](Br)NP(C)C)OCC[C@]2(C)[C@H](C)CCC[C@H]21, C16H29BrNOP:

49
C=C[C@@]1([C@@H](Br)NP(C)C)OCC[C@]2(C)[C@H](C)CCC[C@H]21
H -2.51 2.16 -1.44
C -0.11 0.02 0.62
H 3.54 -1.90 -3.36
C -3.70 -1.02 0.55
H 0.67 2.95 2.25
H -0.12 -3.39 -4.15
H -1.27 3.26 0.44
H -4.07 -0.55 -0.35
H 3.16 -0.97 -1.91
H 1.00 1.01 3.63
C -0.97 2.27 0.07
C -1.39 1.42 2.38
H -0.02 -0.59 -2.45
Br -2.27 -2.66 -2.02
C 0.81 -2.82 -4.17
C 1.84 -0.30 2.16
H 0.63 0.17 -0.16
P 1.38 -2.52 -2.46
C -2.16 1.60 -0.58
H -4.42 -1.43 1.24
H 2.29 -0.95 2.91
H -0.22 2.42 -0.70
C -0.40 1.42 1.20
H -3.00 1.50 0.11
H -0.13 -1.09 2.49
C -1.32 -0.61 -0.14
C 1.61 1.09 2.73
H 2.88 2.73 1.08
C 2.75 -1.36 -2.84
H 1.57 3.27 0.04
C -0.77 -1.78 -0.99
H -2.05 -1.61 1.68
C 1.93 2.43 0.63
H 2.56 -0.25 1.33
H 2.15 1.61 -0.06
C -2.40 -1.11 0.79
H 2.42 -0.53 -3.46
H 1.56 -3.41 -4.70
N 0.26 -1.37 -1.86
H 0.75 -1.89 1.20
C 0.94 2.03 1.72
H -1.47 2.43 2.78
H -0.43 -2.59 -0.37
O -1.81 0.32 -1.10
H -2.38 1.10 2.07
C 0.54 -0.91 1.65
H -1.07 0.76 3.18
H 0.65 -1.89 -4.72
H 2.56 1.53 3.05

Rotational constants (GHz): 0.352, 0.204, 0.156

CC(=O)[SiH2]CCc1ccccc1, C10H14OSi:

26
CC(=O)[SiH2]CCc1ccccc1
H 2.85 0.97 1.34
C 1.22 1.16 -2.27
C 0.93 0.20 1.91
C -2.12 -0.64 -0.21
Si -0.35 -1.22 1.97
(end of the data)

US Ambassador Recognizes Critical Role of Agro Horizon’s Private-Sector Partners

On June 14 and 15, 2017, Shelia Gwaltney, the United States ambassador to Kyrgyzstan, visited two private-sector partners of ACDI/VOCA’s …

acdi/voca 2017 photo contest

Voting Now Open in Annual ACDI/VOCA Photo Contest

  ACDI/VOCA’s Communications & Outreach (C&O) division is excited to announce voting has begun in its annual photo contest. C&O …


“Can You Hear Me Now?” Information Communication Technologies (ICTs) in Developing Markets 

Globe-trotting international development professionals know mobile phones have become common tools in the countries where we work, in bustling metropolises …

Ethiopia Advanced Maize Seed Adoption Program (AMSAP)

Improving the Maize Value Chain Through Public-Private Partnerships Background ACDI/VOCA implemented USAID’s three-year Feed the Future Ethiopia Advanced Maize Seed …

ACDI/VOCA Facilitating Behavior Change

“Facilitating Behavior Change” Virtual Conference Delves into Social Behavior Change and Market Systems

Changing behaviors—especially multiple behaviors across market actors—can be challenging. Predictably, this means complex market systems are also difficult to transform. …

ACDI/VOCA signature tools

Why Signature Tools?

International development is often criticized because organizations took a “one size fits all” approach to their work, ignoring local history, …

All Africa Postharvest Technologies and Innovation Challenge

Out of hundreds of applicants, the EasyDry M500– a portable grain dryer developed through ACDI/VOCA and ASI’s AflaSTOP project– won …